I used to get lots of hate mail from readers. Until we teamed up with Nigel Farage, ironically enough. I suppose he has the effect of a good coffee filter on who actually reads Fortune & Freedom. The woke don’t want to wake up.

But I miss my foul-mouthed critics. And yet, as disappointing as the strictly civil nature of the discourse from subscribers may be, including from those who politely disagree, this may be one of the best emails I have ever received. It refers to a 14 November article that I have reprinted below:

You want to print this one off and staple it to Jeremy Hunt’s forehead. With two staples in case one falls out.


To find out what article is important enough that I should want to spend my time on a politician, read on…


It’s too late. We’re addicted to ever more debt.

For many decades, people have warned about the impossible trajectory of government debt. And, with bond markets around the world wobbling, not to mention the UK’s one melting down for an afternoon, it might finally be too late to try to solve the problem.

Cue the politicians to finally take this seriously. They’re now looking to do something about it. Tax hikes are back on the policy menu.

But what could be wrong with that?

Well, quite simply, it’s too late.

The reason is fairly simple. We’re too reliant on borrowing ever greater sums of money. The system can’t handle anything else.

The problem with national debt is not so much that we have to pay it back. We don’t. Not these days. We can just borrow the money again from someone else. Or, often, from the same person. They call it “rolling over your debt”. You just borrow to repay your obligations.

This is especially easy with government debt, where, in the case of the UK, HM Treasury pays interest every six months and eventually the whole principal – the amount initially borrowed – comes due. As long as you can still borrow money on the day the principal must be repaid, the debt level can remain high.

The trouble with debt is also not about the interest either. You can always borrow more to cover that too. And few governments prioritise other payments over interest. So, it’s the elective spending of the government you should be worried about, not the interest bill.

The real issue is one of momentum, specifically the constant need to borrow more and more in order to create the illusion of economic growth.

You see, the presumption which makes high levels of government debt look affordable is that our economies will steadily grow: the idea is that this will, over time, make our debt load seem small.

A trillion-dollar debt doesn’t matter if your economy will be measured in the quadrillions in the future. Even if it’s a long way away, today’s trillion needn’t matter. We can just roll over the debt till then – until such time that the debt really is manageable.

This is the argument that keeps most bond investors in other countries from having the sort of meltdown we saw in the UK in the immediate wake of the mini-budget on 23 September. The fact that we did have the said meltdown is a bit of a hint that the underlying presumption is being questioned. But why?

Well, what if the last five decades of GDP growth in the West was itself built on borrowing more? In other words, was it the case that many governments’ ability to add an incremental amount of debt, which looked like GDP, but was really just borrowing, fooled us into thinking that our economic growth was somehow inherent? Inherent means that it would just continue, no matter what.

That presumption is baked into the economic models which say that our borrowing is sustainable because our economy can grow its way out from under a debt mountain.

Borrowing more and more might have looked like we were growing the economy, creating wealth in the form of home equity, or adding infrastructure for the future. And we were, in a sense.

But, and there usually is a but, this approach has clearly stopped working.

Debt-to-GDP-ratios are now at problematic levels in a long list of countries. That means that, by definition, debt grew a lot faster than GDP. A rather good indicator that borrowing more to goose your GDP isn’t a very good economic model for long…

Historical analysis shows that nations which get into as much debt as Japan, the United States, euro area nations and many more, don’t get out of it in a very nice way. Analyst Lyn Alden put it best:

Over the past two centuries, 51 out of 52 countries that reached sovereign debt levels of 130% of GDP ended up “defaulting” [within 0 to 15 years], either through devaluation, inflation, restructuring, or outright nominal default.

Perhaps more importantly, the return of inflation has forced central banks to stop using ever lower interest rates to spur on new waves of borrowing and thereby more economic growth. That is not to mention hitting the “lower bound” of zero percent interest rates.

The old “Alan Greenspan needs to create a housing bubble to replace the Nasdaq bubble,” advice probably isn’t going to fly either. People must be getting sick of creating bubbles to try jump start the economy with more debt.

So, using debt to create more GDP is at an endpoint.

(calculated results from elsewhere)
____________
# Crystal structures (computed, from a machine-learned potential, ±0.05 eV per atom)

### Mo18Ni12P7
Space group P3m1 (No. 156), 74 atoms in the conventional cell
Cell: a = 7.656 Å, c = 18.757 Å
Ni ×3 at 0.8908 0.7816 0.8553; neighbours 3 P at 2.32–2.38 Å, 3 Ni at 2.42–2.51 Å, 6 Mo at 2.58–2.80 Å
Ni ×3 at 0.5584 0.1168 0.1938; neighbours 3 P at 2.35 Å, 3 Ni at 2.49–2.51 Å, 6 Mo at 2.59–2.61 Å
Ni ×3 at 0.2269 0.4538 0.5316; neighbours 3 P at 2.29–2.34 Å, 3 Ni at 2.44–2.50 Å, 6 Mo at 2.55–2.83 Å
Ni ×1 at 0.0000 0.0000 0.7522; neighbours 3 P at 2.31 Å, 3 Ni at 2.42 Å, 6 Mo at 2.57–2.88 Å
Ni ×1 at 0.6667 0.3333 0.0840; neighbours 3 P at 2.35 Å, 3 Ni at 2.51 Å, 6 Mo at 2.59 Å
Ni ×1 at 0.3333 0.6667 0.4214; neighbours 3 P at 2.36 Å, 3 Ni at 2.50 Å, 6 Mo at 2.58–2.61 Å
Ni ×3 at 0.4401 0.8802 0.7236; neighbours 3 P at 2.29 Å, 3 Ni at 2.45–2.48 Å, 6 Mo at 2.60–2.86 Å
Ni ×3 at 0.1088 0.2176 0.0550; neighbours 3 P at 2.33–2.35 Å, 3 Ni at 2.50 Å, 6 Mo at 2.62–2.86 Å
Ni ×3 at 0.7760 0.5521 0.3899; neighbours 3 P at 2.32–2.36 Å, 3 Ni at 2.47–2.51 Å, 6 Mo at 2.61–2.86 Å
Ni ×1 at 0.3333 0.6667 0.8321; neighbours 3 P at 2.36 Å, 3 Ni at 2.48 Å, 6 Mo at 2.60–2.84 Å
Ni ×1 at 0.0000 0.0000 0.1645; neighbours 3 P at 2.32 Å, 3 Ni at 2.51 Å, 6 Mo at 2.63–2.85 Å
Ni ×1 at 0.6667 0.3333 0.4965; neighbours 3 P at 2.28 Å, 3 Ni at 2.47 Å, 6 Mo at 2.62–2.85 Å
Mo ×3 at 0.1923 0.3847 0.9280; neighbours 3 P at 2.28–2.65 Å, 4 Ni at 2.60–2.63 Å, 8 Mo at 2.83–3.24 Å
Mo ×3 at 0.8608 0.7217 0.2641; neighbours 3 P at 2.28–2.65 Å, 4 Ni at 2.60–2.63 Å, 8 Mo at 2.84–3.24 Å
Mo ×3 at 0.5467 0.0934 0.6073; neighbours 4 Ni at 2.60–2.83 Å, 8 Mo at 2.73–2.91 Å, 2 P at 2.78–2.85 Å
Mo ×3 at 0.7863 0.2137 0.7258; neighbours 4 Ni at 2.60–2.88 Å, 8 Mo at 2.73–2.89 Å, 2 P at 2.83 Å
Mo ×3 at 0.4724 0.5276 0.0691; neighbours 3 P at 2.28–2.63 Å, 4 Ni at 2.59–2.62 Å, 8 Mo at 2.85–3.23 Å
Mo ×3 at 0.1399 0.8601 0.4062; neighbours 3 P at 2.28–2.64 Å, 4 Ni at 2.58–2.62 Å, 8 Mo at 2.82–3.24 Å
Mo ×3 at 0.5765 0.7882 0.1892; neighbours 4 Ni at 2.59–2.86 Å, 8 Mo at 2.79–2.85 Å, 2 P at 2.83 Å
Mo ×3 at 0.2442 0.1221 0.5243; neighbours 4 Ni at 2.61–2.86 Å, 8 Mo at 2.78–2.89 Å, 2 P at 2.80 Å
Mo ×3 at 0.9093 0.4547 0.8545; neighbours 4 Ni at 2.58–2.84 Å, 8 Mo at 2.78–2.89 Å, 2 P at 2.85 Å
Mo ×3 at 0.4539 0.5461 0.3114; neighbours 4 Ni at 2.61–2.85 Å, 8 Mo at 2.77–2.86 Å, 2 P at 2.84–2.91 Å
Mo ×3 at 0.1203 0.8797 0.6451; neighbours 4 Ni at 2.55–2.86 Å, 2 P at 2.75–2.84 Å, 8 Mo at 2.76–2.91 Å
Mo ×3 at 0.7884 0.2116 0.9750; neighbours 4 Ni at 2.61–2.86 Å, 8 Mo at 2.78–2.86 Å, 2 P at 2.83–2.86 Å
P ×3 at 0.1666 0.8334 0.7881; neighbours 6 Ni at 2.29–2.36 Å, 6 Mo at 2.65–2.85 Å
P ×3 at 0.8344 0.1656 0.1242; neighbours 6 Ni at 2.32–2.35 Å, 6 Mo at 2.63–2.86 Å
P ×3 at 0.5015 0.4985 0.4626; neighbours 6 Ni at 2.28–2.36 Å, 6 Mo at 2.64–2.91 Å
P ×1 at 0.0000 0.0000 0.9562; neighbours 6 Ni at 2.35–2.38 Å, 6 Mo at 2.60–2.83 Å
P ×1 at 0.6667 0.3333 0.2931; neighbours 6 Ni at 2.32–2.35 Å, 6 Mo at 2.63–2.84 Å
P ×1 at 0.3333 0.6667 0.6275; neighbours 6 Ni at 2.29 Å, 6 Mo at 2.84 Å
P ×1 at 0.3333 0.6667 0.9978; neighbours 6 Mo at 2.28 Å
P ×1 at 0.0000 0.0000 0.3354; neighbours 6 Mo at 2.28 Å
Volume 476.1 Å³ per formula unit, formation energy −9.74 eV per formula unit

### Li2Mn3B3O9
Space group P-1 (No. 2), 34 atoms in the conventional cell
Cell: a = 5.059 Å, b = 6.025 Å, c = 11.851 Å, α = 84.11 °, β = 79.00 °, γ = 87.73 °
Li ×2 at 0.1398 0.7560 0.0696; neighbours 4 O at 1.91–2.00 Å
____________
(end of the data)

However, and this is my real point, if we stop borrowing more and more to try and get our debt under control, we will also lose that GDP growth which ever-increasing debt created. That is the same GDP growth that we relied upon in order to presume the debt was affordable in the first place, given enough time.

The point is not that the debt is too high. The issue is that the policy response to this situation of attempting to cut borrowing will make the economic growth which that the debt rested upon evaporate too.

Further, I suspect the lost growth will be a bigger problem than the interest bill or the debt itself. That is because it calls into question the entire debt load, not short-term issues like interest or repayments.

It’s like building a house of cards on a sleeping baby and pointing out that cards are a not an ideal building material. You’re missing the bigger issue which the whole house rests upon.

Let me put it another way. The more we try to solve the problem of too much debt by bringing down borrowing, the more we’ll undermine GDP too. And it was only GDP growth that made the debt plausible in the first place.

Throw in a bit of demographic decline and struggling productivity growth and you begin to realise that, not only is the debt unaffordable, but our economy will not make it to quadrillions in time to handle the debt we have now.

Of course, this is not to say that cutting borrowing is the wrong thing to do. It’s just that the challenge ahead of us is much bigger than it seems. Because the palatable solutions are much less plausible than we expect and the unpalatable solutions are much more likely.

The only path out of this mess is one that generates spectacular GDP growth (without borrowing). We are talking about deregulation like you’ve never seen before, innovation that boosts productivity to the moon, and several other things that are incredible before breakfast.

Nick Hubble
Editor, Fortune & Freedom